Ed Yourdan called it a bible for project managers. You'll gain a new perspective on software testing as a life cycle activity, not merely as something that happens at the end of coding. An invaluable aid for the development of testing standards and the evaluation of testing effectiveness.
Rely on this robust and thorough guide to build and maintain successful test automation. As the software industry shifts from traditional waterfall paradigms into more agile ones, test automation becomes a highly important tool that allows your development teams to deliver software at an ever-increasing pace without compromising quality. Even though it may seem trivial to automate the repetitive tester’s work, using test automation efficiently and properly is not trivial. Many test automation endeavors end up in the “graveyard” of software projects. There are many things that affect the value of test automation, and also its costs. This book aims to cover all of these aspects in great detail so you can make decisions to create the best test automation solution that will not only help your test automation project to succeed, but also allow the entire software project to thrive. One of the most important details that affects the success of the test automation is how easy it is to maintain the automated tests. Complete Guide to Test Automation provides a detailed hands-on guide for writing highly maintainable test code. What You’ll Learn Know the real value to be expected from test automation Discover the key traits that will make your test automation project succeed Be aware of the different considerations to take into account when planning automated tests vs. manual tests Determine who should implement the tests and the implications of this decision Architect the test project and fit it to the architecture of the tested application Design and implement highly reliable automated tests Begin gaining value from test automation earlier Integrate test automation into the business processes of the development teamLeverage test automation to improve your organization's performance and quality, even without formal authority Understand how different types of automated tests will fit into your testing strategy, including unit testing, load and performance testing, visual testing, and more Who This Book Is For Those involved with software development such as test automation leads, QA managers, test automation developers, and development managers. Some parts of the book assume hands-on experience in writing code in an object-oriented language (mainly C# or Java), although most of the content is also relevant for nonprogrammers.
Software testing is a critical aspect of the software development process, and this heavily illustrated reference takes professionals on a complete tour of this increasingly important, multi-dimensional area. The book offers a practical understanding of all the most critical software testing topics and their relationships and inter-dependencies. This unique resource utilizes a wealth of graphics that support the discussions to offer a clear overview of software testing, from the definition of testing and the value and purpose of testing, through the complete testing process with all its activities, techniques and documentation, to the softer aspects of people and teams working with testing. Practitioners find numerous examples and exercises presented in each chapter to help ensure a complete understanding of the material. The book supports the ISTQB certification and provides a bridge from this to the ISO 29119 Software Testing Standard in terms of extensive mappings between the two; this is a truly unique feature.
=====
## Relaxed crystal structures (calculated, ±1.2 kcal/mol per atom)

### Sr2MgN2
Space group I4/mmm (No. 139), 10 atoms in the conventional cell
Cell: a = 3.818 Å, c = 13.671 Å
Sr ×4 at 0.0000 0.0000 0.6654
Mg ×2 at 0.5000 0.5000 0.5000
N ×4 at 0.0000 0.0000 0.8569
Volume 99.6 Å³ per formula unit, formation energy -68 kcal/mol
Same arrangement of atoms: Ca2MgN2, Sr2CdN2, Sr2SnN2, K2HgO2

### Li10Fe4S9
Space group P4_2/nmc (No. 137), 46 atoms in the conventional cell, origin choice 2
Cell: a = 11.740 Å, c = 5.703 Å
Li ×16 at 0.3997 0.0685 0.9686
Li ×4 at 0.2500 0.2500 0.9315
Fe ×8 at 0.7500 0.0919 0.5152
S ×8 at 0.5833 0.0833 0.7500
S ×8 at 0.2500 0.0860 0.6857
S ×2 at 0.7500 0.2500 0.2500
Volume 393.0 Å³ per formula unit, formation energy -606 kcal/mol
Same arrangement of atoms: Li10Cu4S9, Li10Co4O9, Li10Zn4O9

### Ca2Cu2EuO6
Space group Cc (No. 9), 44 atoms in the conventional cell
Cell: a = 15.079 Å, b = 6.063 Å, c = 6.094 Å, β = 107.62 °
Ca ×4 at 0.5046 0.5366 0.7426
Ca ×4 at 0.6999 0.3129 0.7239
Eu ×4 at 0.7978 0.1958 0.2757
Cu ×4 at 0.5826 0.0850 0.9963
Cu ×4 at 0.9154 0.4025 0.9979
O ×4 at 0.6973 0.9878 0.9829
O ×4 at 0.7992 0.5199 0.0283
O ×4 at 0.5419 0.8028 0.0239
O ×4 at 0.9639 0.6925 0.9575
O ×4 at 0.6266 0.3674 0.0422
O ×4 at 0.8708 0.1025 0.9787
Volume 132.8 Å³ per formula unit, formation energy -580 kcal/mol

## Relaxed crystal structures (±1.5 kcal/mol per atom)

### Pb2CBr2O3
Space group P4/mbm (No. 127), 32 atoms in the conventional cell
Cell: a = 8.264 Å, c = 9.011 Å
Pb ×8 at 0.6620 0.1620 0.2519; neighbours 4 O at 2.34–2.72 Å, 5 Br at 3.10–3.42 Å
C ×4 at 0.8239 0.3239 0.0000; neighbours 3 O at 1.28–1.31 Å
Br ×4 at 0.5000 0.5000 0.2323; neighbours 4 Pb at 3.10 Å
Br ×4 at 0.8497 0.3497 0.5000; neighbours 6 Pb at 3.13–3.42 Å
O ×4 at 0.7121 0.2121 0.0000; neighbours 1 C at 1.31 Å, 2 Pb at 2.34 Å
O ×8 at 0.8735 0.3735 0.1262; neighbours 1 C at 1.28 Å, 3 Pb at 2.66–2.72 Å
Volume 153.8 Å³ per formula unit, formation energy -236 kcal/mol

---

### Dy5Ni2Sb
Space group I4/mcm (No. 140), 32 atoms in the conventional cell
Cell: a = 7.628 Å, c = 13.014 Å
Dy ×16 at 0.3426 0.1574 0.3623; neighbours 3 Ni at 2.84–2.91 Å, 2 Sb at 3.23 Å, 11 Dy at 3.39–4.07 Å
Dy ×4 at 0.0000 0.0000 0.0000; neighbours 4 Ni at 2.99 Å, 2 Sb at 3.25 Å, 8 Dy at 3.39 Å
Ni ×8 at 0.3696 0.8696 0.5000; neighbours 1 Ni at 2.81 Å, 8 Dy at 2.84–2.99 Å
Sb ×4 at 0.5000 0.5000 0.2500; neighbours 10 Dy at 3.23–3.25 Å
Volume 189.3 Å³ per formula unit, formation energy -111 kcal/mol

---

### CeFeSi2
Space group Cmcm (No. 63), 16 atoms in the conventional cell
Cell: a = 4.088 Å, b = 16.620 Å, c = 4.021 Å
Ce ×4 at 0.5000 0.3919 0.2500; neighbours 4 Fe at 3.10–3.12 Å, 11 Si at 3.10–3.43 Å, 6 Ce at 4.02–4.12 Å
Fe ×4 at 0.0000 0.2500 0.2500; neighbours 4 Si at 2.28–2.31 Å, 4 Fe at 2.87 Å, 4 Ce at 3.10–3.12 Å
Si ×4 at 0.5000 0.0370 0.2500; neighbours 3 Si at 2.36–2.47 Å, 6 Ce at 3.10–3.16 Å
Si ×4 at 0.5000 0.1857 0.2500; neighbours 4 Fe at 2.28–2.31 Å, 1 Si at 2.47 Å, 5 Ce at 3.14–3.43 Å
Volume 68.3 Å³ per formula unit, formation energy -65 kcal/mol

---

### NdY3Co16B4
Space group P6/mmm (No. 191), 24 atoms in the conventional cell
Cell: a = 5.031 Å, c = 13.657 Å
Nd ×1 at 0.0000 0.0000 0.0000; neighbours 18 Co at 2.90–3.20 Å, 2 Y at 3.42 Å
Y ×1 at 0.0000 0.0000 0.5000; neighbours 18 Co at 2.90–3.19 Å, 2 Y at 3.40 Å
Y ×2 at 0.0000 0.0000 0.7493; neighbours 12 Co at 2.90 Å, 6 B at 2.90 Å, 1 Y at 3.40 Å, 1 Nd at 3.42 Å
=====
How to Find and Fix the Killer Software Bugs that Evade Conventional Testing In Exploratory Software Testing, renowned software testing expert James Whittaker reveals the real causes of today’s most serious, well-hidden software bugs--and introduces powerful new “exploratory” techniques for finding and correcting them. Drawing on nearly two decades of experience working at the cutting edge of testing with Google, Microsoft, and other top software organizations, Whittaker introduces innovative new processes for manual testing that are repeatable, prescriptive, teachable, and extremely effective. Whittaker defines both in-the-small techniques for individual testers and in-the-large techniques to supercharge test teams. He also introduces a hybrid strategy for injecting exploratory concepts into traditional scripted testing. You’ll learn when to use each, and how to use them all successfully. Concise, entertaining, and actionable, this book introduces robust techniques that have been used extensively by real testers on shipping software, illuminating their actual experiences with these techniques, and the results they’ve achieved. Writing for testers, QA specialists, developers, program managers, and architects alike, Whittaker answers crucial questions such as: • Why do some bugs remain invisible to automated testing--and how can I uncover them? • What techniques will help me consistently discover and eliminate “show stopper” bugs? • How do I make manual testing more effective--and less boring and unpleasant? • What’s the most effective high-level test strategy for each project? • Which inputs should I test when I can’t test them all? • Which test cases will provide the best feature coverage? • How can I get better results by combining exploratory testing with traditional script or scenario-based testing? • How do I reflect feedback from the development process, such as code changes?
This book is intended to give the users an idea about the field of software industry specifically Software Testing industry. This book provides the basics of software testing concepts which will help the candidate to gain confidence in attending the interviews. Best practices followed in the software testing process have been illustrated and eloborated in this book. It also drives away the myths about the software testing field.
Softwaretests stellen eine kritische Phase in der Softwareentwicklung dar. Jetzt zeigt sich, ob das Programm die entsprechenden Anforderungen erfüllt und sich auch keine Programmierungsfehler eingeschlichen haben. Doch wie bei allen Phasen im Software-Entwicklungsprozess gibt es auch hier eine Reihe möglicher Fallstricke, die die Entdeckung von Programmfehlern vereiteln können. Deshalb brauchen Softwaretester ein Handbuch, das alle Tipps, Tricks und die häufigsten Fehlerquellen genau auflistet und erläutert, damit mögliche Testfehler von vornherein vermieden werden können. Ein solches Handbuch ersetzt gut und gerne jahr(zehnt)elange Erfahrung und erspart dem Tester frustrierende und langwierige Trial-und-Error-Prozeduren. Chem Kaner und James Bach sind zwei der international führenden Experten auf dem Gebiet des Software Testing. Sie schöpfen hier aus ihrer insgesamt 30-jährigen Erfahrung. Die einzelnen Lektionen sind nach Themenbereichen gegliedert, wie z.B. Testdesign, Test Management, Teststrategien und Fehleranalyse. Jede Lektion enthält eine Behauptung und eine Erklärung sowie ein Beispiel des entsprechenden Testproblems. "Lessons Learned in Software Testing" ist ein unverzichtbarer Begleiter für jeden Software Tester.
Software testing is the verifying your software product against business requirements and the enduring the Application Under Test is defect free. Contrary to popular belief, testing is not an adhoc activity but is This book is designed for beginners with little or no prior Software Testing experience. Here is what you will learn: Table Of Content Section 1- Introduction What is Software Testing? Why is it Important? 7 Software Testing Principles What is V Model Software Testing Life Cycle - STLC explained Test Plan What is Manual testing? What is Automation Testing? Section 2- Creating Test What is Test Scenario? How to Write Test Case Software Testing Techniques How to Create Requirements Traceability Matrix Testing Review Test Environment Test Data What is Defect? Defect Life Cycle Section 3- Testing Types 100+ Types of Software Testing White Box Testing Black Box Testing Unit Testing INTEGRATION Testing System Testing Regression Testing Sanity Testing & Smoke Testing Performance Testing Load Testing Accessibility Testing STRESS Testing User Acceptance Testing Backend Testing Protocol Testing Web Service Testing API Testing Section 4- Agile Testing Agile Testing Scrum Testing Beginners Section 5- Testing Different Domains Banking Domain Application Testing Ecommerce Applications Insurance Application Testing Payment Gateway Testing Retail POS Testing Telecom Domain Testing Data Warehouse Testing Database Testing
This long-awaited revision of a bestseller provides a practical discussion of the nature and aims of software testing. You'll find the latest methodologies for the design of effective test cases, including information on psychological and economic principles, managerial aspects, test tools, high-order testing, code inspections, and debugging. Accessible, comprehensive, and always practical, this edition provides the key information you need to test successfully, whether a novice or a working programmer. Buy your copy today and end up with fewer bugs tomorrow.
This book will: Introduce you to the method and take you through it step-by-step Enable you to address and deal with organizational issues, including functions within a team, training, consulting and administration of the process Cover practical infrastructure issues, like the option of using an automation tool to aid the test process Outline the different development situations in which TMap has been used, for example, client server, GUI, Object-Oriented, ERP and web-enabled scenarios, and give tips on what problems to look out for in each one
A comprehensive, hands-on guide on unit testing framework for Java programming language About This Book In-depth coverage of Jupiter, the new programming and extension model provided by JUnit 5 Integration of JUnit 5 with other frameworks such as Mockito, Spring, Selenium, Cucumber, and Docker Best practices for writing meaningful Jupiter test cases Who This Book Is For This book is for Java software engineers and testers. If you are a Java developer who is keen on improving the quality of your code and building world class applications then this book is for you. Prior experience of the concepts of automated testing will be helpful. What You Will Learn The importance of software testing and its impact on software quality The options available for testing Java applications The architecture, features and extension model of JUnit 5 Writing test cases using the Jupiter programming model How to use the latest and advanced features of JUnit 5 Integrating JUnit 5 with existing third-party frameworks Best practices for writing meaningful JUnit 5 test cases Managing software testing activities in a living software project In Detail When building an application it is of utmost importance to have clean code, a productive environment and efficient systems in place. Having automated unit testing in place helps developers to achieve these goals. The JUnit testing framework is a popular choice among Java developers and has recently released a major version update with JUnit 5. This book shows you how to make use of the power of JUnit 5 to write better software. The book begins with an introduction to software quality and software testing. After that, you will see an in-depth analysis of all the features of Jupiter, the new programming and extension model provided by JUnit 5. You will learn how to integrate JUnit 5 with other frameworks such as Mockito, Spring, Selenium, Cucumber, and Docker. After the technical features of JUnit 5, the final part of this book will train you for the daily work of a software tester. You will learn best practices for writing meaningful tests. Finally, you will learn how software testing fits into the overall software development process, and sits alongside continuous integration, defect tracking, and test reporting. Style and approach The book offers definitive and comprehensive coverage of all the Unit testing concepts with JUnit and its features using several real world examples so that readers can put their learning to practice almost immediately. This book is structured in three parts: Software testing foundations (software quality and Java testing) JUnit 5 in depth (programming and extension model of JUnit 5) Software testing in practice (how to write and manage JUnit 5 tests)